Data.
~~~
Crystal structures (calculated, from a machine-learned potential, ±5 kJ/mol per atom)

Ba2FeV2HO9
Space group P2_1/m (No. 11), 30 atoms in the conventional cell
Cell: a = 7.852 Å, b = 6.123 Å, c = 9.157 Å, β = 113.36 °
Ba ×2 at 0.1805 0.7500 0.0912; neighbours 11 O at 2.69–3.14 Å
Ba ×2 at 0.7614 0.7500 0.2546; neighbours 12 O at 2.69–3.58 Å
V ×2 at 0.4523 0.2500 0.1649; neighbours 4 O at 1.67–1.76 Å
V ×2 at 0.9381 0.7500 0.6739; neighbours 4 O at 1.68–1.82 Å
Fe ×2 at 0.5000 0.0000 0.5000; neighbours 6 O at 1.99–2.06 Å
H ×2 at 0.2278 0.7500 0.4761; neighbours 1 O at 0.98 Å
O ×4 at 0.4957 0.0117 0.2810; neighbours 1 V at 1.76 Å, 1 Fe at 1.99 Å, 2 Ba at 2.72–2.88 Å
O ×4 at 0.0013 0.9705 0.7942; neighbours 1 V at 1.69 Å, 3 Ba at 2.69–2.86 Å
O ×2 at 0.6904 0.7500 0.5486; neighbours 1 V at 1.82 Å, 2 Fe at 2.06 Å, 1 Ba at 2.96 Å
O ×2 at 0.2276 0.2500 0.0422; neighbours 1 V at 1.67 Å, 4 Ba at 2.75–3.14 Å
O ×2 at 0.3212 0.7500 0.4298; neighbours 1 H at 0.98 Å, 2 Fe at 2.00 Å, 1 Ba at 2.85 Å
O ×2 at 0.5747 0.2500 0.0510; neighbours 1 V at 1.67 Å, 4 Ba at 2.72–3.58 Å
O ×2 at 0.0528 0.7500 0.5531; neighbours 1 V at 1.68 Å, 3 Ba at 2.78–3.54 Å
Volume 202.1 Å³ per formula unit, formation energy -3769 kJ/mol

Li5CoMn2O8
Space group P2/m (No. 10), 16 atoms in the conventional cell
Cell: a = 5.096 Å, b = 2.824 Å, c = 9.563 Å, β = 98.08 °
Li ×2 at 0.3143 0.5000 0.7947; neighbours 5 O at 1.92–2.30 Å
Li ×2 at 0.7742 0.0000 0.7749; neighbours 6 O at 1.90–2.26 Å
Li ×1 at 0.5000 0.0000 0.0000; neighbours 6 O at 2.04–2.08 Å
Mn ×1 at 0.0000 0.0000 0.5000; neighbours 6 O at 1.92–2.19 Å
Mn ×1 at 0.5000 0.5000 0.5000; neighbours 6 O at 1.91 Å
Co ×1 at 0.0000 0.5000 0.0000; neighbours 6 O at 1.85–1.93 Å
O ×2 at 0.8527 0.5000 0.6006; neighbours 3 Mn at 1.92 Å, 2 Li at 2.26 Å
O ×2 at 0.3277 0.5000 0.1117; neighbours 1 Co at 1.85 Å, 5 Li at 1.90–2.04 Å
O ×2 at 0.4014 0.0000 0.6164; neighbours 3 Mn at 1.91–2.19 Å, 3 Li at 2.26–2.30 Å
O ×2 at 0.8803 0.0000 0.1132; neighbours 4 Li at 1.93–2.08 Å, 2 Co at 1.93 Å
Volume 136.3 Å³ per formula unit, formation energy -2958 kJ/mol

ZnCu2SnS4
Space group I-42m (No. 121), 16 atoms in the conventional cell
Cell: a = 5.393 Å, c = 10.866 Å
Zn ×2 at 0.5000 0.5000 0.5000; neighbours 4 S at 2.35 Å
Cu ×4 at 0.5000 0.0000 0.2500; neighbours 4 S at 2.31 Å
Sn ×2 at 0.0000 0.0000 0.5000; neighbours 4 S at 2.41 Å
S ×8 at 0.7548 0.2452 0.1308; neighbours 2 Cu at 2.31 Å, 1 Zn at 2.35 Å, 1 Sn at 2.41 Å
Volume 158.0 Å³ per formula unit, formation energy -484 kJ/mol
Same arrangement of atoms: Cu2HgGeS4, Cu2CdSiTe4, Cu2FeSnSe4, MnCu2GeTe4

W2Si3O12
Space group Ia-3d (No. 230), 136 atoms in the conventional cell
Cell: a = 11.771 Å
Si ×24 at 0.7500 0.1250 0.0000; neighbours 4 O at 1.62 Å
W ×16 at 0.2500 0.7500 0.7500; neighbours 6 O at 1.90 Å
O ×96 at 0.3503 0.0409 0.5439; neighbours 1 Si at 1.62 Å, 1 W at 1.90 Å
Volume 203.9 Å³ per formula unit, formation energy -4157 kJ/mol
Same arrangement of atoms: Cr2Si3O12, Mo2Ge3O12, Mo2Si3O12, Ge3Te2O12

Ti2OsCu
Space group Fm-3m (No. 225), 16 atoms in the conventional cell
Cell: a = 6.144 Å
Ti ×8 at 0.2500 0.7500 0.7500; neighbours 4 Os at 2.66 Å, 4 Cu at 2.66 Å, 6 Ti at 3.07 Å
Cu ×4 at 0.0000 0.5000 0.0000; neighbours 8 Ti at 2.66 Å, 6 Os at 3.07 Å
Os ×4 at 0.5000 0.5000 0.0000; neighbours 8 Ti at 2.66 Å, 6 Cu at 3.07 Å
Volume 58.0 Å³ per formula unit, formation energy -130 kJ/mol
Same arrangement of atoms: Tm2IrPd, ZrRu2Al, Mg2AuHg, LiLu2Os

Mg14LaCo
~~~

Task.
Give each line above that contains "Li5CoMn2O8".

Answer.
Li5CoMn2O8